Our industry-leading, high-speed industrial robots include high-payload, extended-reach, ultra-maneuverable seven-axis and unique 15-axis dual-arm robots.
Overview of certified persons, companies & educational institutions
The following persons and companies listed have achieved the certification for the respective level of education by participating in the required training and by passing the respective exams. This certification stands for a high degree and good quality training. We congratulate!

Pasted in at this point: a table of results
Tautomeric equilibria (computed, gas phase, 298.15 K, ±2 kJ/mol):

tautomer A: tautomer B | ΔH (A to B) (kJ/mol) | ΔG (A to B) (kJ/mol) | B at equilibrium (%)
CCCNC(=O)C(N)C(C)=O: C=C(O)C(N)=C(O)NCCC | 128 | 132 | <1
CCCNC(=O)C(N)C(C)=O: CCCN=C(O)C(=N)C(C)O | 77 | 82 | <1
CCCNC(=O)C(N)C(C)=O: CCCN=C(O)C(N)C(C)=O | 59 | 61 | <1
CCCNC(=O)C(N)C(C)=O: CCCNC(=O)C(N)=C(C)O | 3 | 5 | 11
CC(=O)NC1CN(CN)CCO1: C=C(O)NC1CN(CN)CCO1 | 103 | 110 | <1
CC(=O)NC1CN(CN)CCO1: CC(O)=NC1CN(CN)CCO1 | 40 | 46 | <1
COc1cc(OC(C)=O)nc(-c2ccccc2)c1: C=C(O)Oc1cc(OC)cc(-c2ccccc2)n1 | 82 | 86 | <1

-----

**Conformers, computed (isolated molecules, atoms numbered as in the SMILES, hydrogens last, ±0.4 kJ/mol)**

**COC[SiH2]CC(C)=O**

| conformer | shape | energy above the lowest (kJ/mol) |
| --- | --- | --- |
| 1 | C1-O2-C3-Si4 -159°; O2-C3-Si4-C5 71°; C3-Si4-C5-C6 -32°; Si4-C5-C6-C7 -87° | 0.00 |
| 2 | C1-O2-C3-Si4 -178°; O2-C3-Si4-C5 42°; C3-Si4-C5-C6 38°; Si4-C5-C6-C7 -130° | 1.55 |
| 3 | C1-O2-C3-Si4 -172°; O2-C3-Si4-C5 62°; C3-Si4-C5-C6 70°; Si4-C5-C6-C7 100° | 1.68 |
| 4 | C1-O2-C3-Si4 178°; O2-C3-Si4-C5 180°; C3-Si4-C5-C6 62°; Si4-C5-C6-C7 97° | 4.12 |
| 5 | C1-O2-C3-Si4 179°; O2-C3-Si4-C5 54°; C3-Si4-C5-C6 -174°; Si4-C5-C6-C7 92° | 4.37 |

**COC[SiH2]CCC(=O)O**

| conformer | shape | energy above the lowest (kJ/mol) |
| --- | --- | --- |
| 1 | C1-O2-C3-Si4 -177°; O2-C3-Si4-C5 -47°; C3-Si4-C5-C6 -25°; Si4-C5-C6-C7 -58°; C5-C6-C7-O8 16° | 0.00 |
| 2 | C1-O2-C3-Si4 178°; O2-C3-Si4-C5 58°; C3-Si4-C5-C6 -68°; Si4-C5-C6-C7 179°; C5-C6-C7-O8 -4° | 1.10 |
| 3 | C1-O2-C3-Si4 -178°; O2-C3-Si4-C5 -56°; C3-Si4-C5-C6 73°; Si4-C5-C6-C7 74°; C5-C6-C7-O8 10° | 2.75 |
| 4 | C1-O2-C3-Si4 -180°; O2-C3-Si4-C5 59°; C3-Si4-C5-C6 179°; Si4-C5-C6-C7 -178°; C5-C6-C7-O8 5° | 4.01 |
| 5 | C1-O2-C3-Si4 180°; O2-C3-Si4-C5 -55°; C3-Si4-C5-C6 -173°; Si4-C5-C6-C7 74°; C5-C6-C7-O8 13° | 4.98 |

**COC[SiH2]CF**

| conformer | shape | energy above the lowest (kJ/mol) |
| --- | --- | --- |
| 1 | C1-O2-C3-Si4 178°; O2-C3-Si4-C5 -60°; C3-Si4-C5-F6 -61° | 0.00 |
| 2 | C1-O2-C3-Si4 -177°; O2-C3-Si4-C5 -177°; C3-Si4-C5-F6 -55° | 3.69 |
| 3 | C1-O2-C3-Si4 -87°; O2-C3-Si4-C5 -65°; C3-Si4-C5-F6 -62° | 7.99 |
| 4 | C1-O2-C3-Si4 180°; O2-C3-Si4-C5 66°; C3-Si4-C5-F6 -72° | 8.17 |
| 5 | C1-O2-C3-Si4 104°; O2-C3-Si4-C5 -54°; C3-Si4-C5-F6 -59° | 8.20 |

**COC[SiH2]CNC(C)=O**

| conformer | shape | energy above the lowest (kJ/mol) |
| --- | --- | --- |
| 1 | C1-O2-C3-Si4 179°; O2-C3-Si4-C5 55°; C3-Si4-C5-N6 -55°; Si4-C5-N6-C7 -154°; C5-N6-C7-C8 -177°; hydrogen bond N6-H···O2 2.13 Å | 0.00 |
| 2 | C1-O2-C3-Si4 169°; O2-C3-Si4-C5 -71°; C3-Si4-C5-N6 52°; Si4-C5-N6-C7 -83°; C5-N6-C7-C8 172° | 1.97 |
| 3 | C1-O2-C3-Si4 -169°; O2-C3-Si4-C5 70°; C3-Si4-C5-N6 -51°; Si4-C5-N6-C7 82°; C5-N6-C7-C8 -171° | 3.01 |
| 4 | C1-O2-C3-Si4 176°; O2-C3-Si4-C5 37°; C3-Si4-C5-N6 35°; Si4-C5-N6-C7 120°; C5-N6-C7-C8 -180°; hydrogen bond N6-H···O2 2.29 Å | 4.64 |
| 5 | C1-O2-C3-Si4 179°; O2-C3-Si4-C5 -54°; C3-Si4-C5-N6 -177°; Si4-C5-N6-C7 87°; C5-N6-C7-C8 -177° | 10.24 |

**COC[SiH2]C[S@@](C)=O**

| conformer | shape | energy above the lowest (kJ/mol) |
| --- | --- | --- |
| 1 | C1-O2-C3-Si4 175°; O2-C3-Si4-C5 -52°; C3-Si4-C5-S6 -76°; Si4-C5-S6-C7 -83° | 0.00 |
| 2 | C1-O2-C3-Si4 -175°; O2-C3-Si4-C5 55°; C3-Si4-C5-S6 80°; Si4-C5-S6-C7 -159° | 1.03 |
| 3 | C1-O2-C3-Si4 175°; O2-C3-Si4-C5 -53°; C3-Si4-C5-S6 -46°; Si4-C5-S6-C7 -157° | 3.20 |
| 4 | C1-O2-C3-Si4 -175°; O2-C3-Si4-C5 -159°; C3-Si4-C5-S6 -68°; Si4-C5-S6-C7 -82° | 3.86 |
The page goes on here.

Graduates of bachelor programming exam
- Linus Domaschk, AKE Systemtechnik
- Sakir Capraz, Fa. Rosen Eiskrem
- Abdurrahman Jaber; Fa. Jabertools
- Andreas Leuchtenmüller, Fa. Leuchtenmüller
- Salvatore Fratantonio, Fa. UVEX Arbeitsschutz GmbH
- Frank Meyer, Ingenieurbüro Frank Meyer GmbH
- Manuel Wittler, Firma Continental Automotive GmbH
- Michael Janske, Firma Continental Automotive GmbH
- Michael Friedrich, Firma Busch Produktions GmbH
- Michael Multhaup, DMA Maschinen- und Anlagenbau GmbH & Co. KG
- Anton Nikolov, Firma Kammarton Bulgaria EOOD
- Zdravko Zdravkov, Firma Kammarton Bulgaria EOOD
- Michael Wiesinger, Firma Weldstone GmbH
- Vaclav Vajner, Firma Messer Eutetic Castolin
- Roland Drehsen, YASKAWA Europe GmbH
- Bart Geerdink, YASKAWA Benelux B.V.
- Carlo Gubbels, YASKAWA Benelux B.V.
- Kenneth Brännmark, YASKAWA Nordic AB
- Mr. Blaz Koncilja; YASKAWA Ristro d.o.o.
- Mr. Svan Mali; YASKAWA Ristro d.o.o.
- Ville Kunelius; YASKAWA Finland OY
- Juanjo Coca; YASKAWA Ibérica S.L.
- Emre Pamuk; YASKAWA Turkey
- Robin Lindor; YASKAWA Nordic AB
- Erih Arko; YASKAWA Slovenija d.o.o.
- Henri Karvonen; YASKAWA Finland OY
- Kevin Walker; YASKAWA UK Ltd.
- Timo Roos, Johnson Matthey Catalysts Germany
- Lorenz Leukefeld, Leukefeld Automation Solution

Graduates of Bachelor Maintenance exam
- Szabolcs Gal, MPL Romania
- Günther Veibel, MPL Romania
- Johannes Möbius, VW Kassel
- Alexander Richert; VW Kassel
- Robert Nacios, Integrator Polen
- Lukasz Leciak, Integrator Polen
- Marek Grużlewski, Integrator Polen
- Aleksander Kwarciński, Integrator Polen
- Adam Gieruszyński, Integrator Polen
- Przemysław Chróstowski, Integrator Polen
- Alex Braun, Firma BIS Braun Industrie Service
- Laszlo Eröss, Firma BIS Braun Industrie Service
- Abdul Rahman Hudair, Firma Gulf-Tech Automation
- Prakash Manoharan, Firma Gulf-Tech Automation
- Krzysztof Wojcik, Firma AWAG - Anlagenbau & Wartung GmbH
- David Tschirch; Geberit Lichtenstein GmbH

Graduates of Bachelor Expert exam
- Sascha Borm, Firma Purem GmbH
- Dennis Schubert, Firma SKA SPS-Technik GmbH
- Roman Reiswich, Fa. Kesseböhmer
- Jens Borchardt, YASKAWA Europe GmbH
- Michael Lambrecht, YASKAWA Europe GmbH
- Roman Reiswich, Kesseböhmer Beschlagsysteme
- Erik Stenzel, YASKAWA Europe GmbH

Graduates of Master Programming exam
- Abdurrahman Jaber; Fa. Jabertools
- Andreas Leuchtenmüller, Fa. Leuchtenmüller
- Stanislaw Wagner, Fa. Heidenbluth GmbH
- Michael Wiesinger, Firma Weldstone GmbH
- Michael Multhaup, DMA Maschinenbau- und Anlagenbau GmbH & Co. KG
- Michael Friedrich, Firma Busch Produktions GmbH
- Matthias Brandhoff, Firma Heidenbluth GmbH
- Vaclav Vajner, Firma Messer Eutetic Castolin
- Dominik Romagna, SwissDrives AG
- Sebastian Adams, YASKAWA Europe GmbH
- Cristian Agafitei, Normandia S.R.L
- Krzysztof Debicki, YASKAWA Polska Sp.z o.o.
- Jeremy Fuhrmann, Heidenbluth GmbH
- Andrei Gurzu, Normandia S.R.L
- Jakob Hoffmann, YASKAWA Europe GmbH
- Alexander Jakobi, Kesseböhmer Beschlagsysteme
- Robert Kasleder, Normandia S.R.L
- Sergej Klassen, SKA - Robotics GmbH
- Alexander Kottwitz, Muhr & Bender Maschinenbau GmbH
- Jaroslaw Mazur, YASKAWA Polska Sp.z o.o.
- Florian Pflüger, Busch Produktions GmbH
- Dominik Romagna, SwissDrives AG
- Günter Schaller, YASKAWA Europe GmbH
- Waldemar Schmidt, SKA SPS-Technik GmbH
- Dennis Schubert, SKA SPS-Technik GmbH
- Miroslaw Stangret, YASKAWA Polska Sp.z o.o.

Graduates of Master Maintenance exam
- Szabolcs Gal, MPL Romania
- Günther Veibel, MPL Romania
- Johannes Möbius, VW Kassel
- Alexander Richert; VW Kassel
- Robert Nacios, Integrator Polen
- Lukasz Leciak, Integrator Polen
- Marek Grużlewski, Integrator Polen
- Aleksander Kwarciński, Integrator Polen
- Adam Gieruszyński, Integrator Polen
- Przemysław Chróstowski, Integrator Polen
- Lukasz Debudaj, AKE Robotics sp. z.o.o.
- Krzysztof Wojcik, Firma AWAG - Anlagenbau & Wartung GmbH
- Alex Braun, Firma BIS Braun Industrie Service
- Laszlo Eröss, Firma BIS Braun Industrie Service
- Abdul Rahman Hudair, Firma Gulf-Tech Automation
- Prakash Manoharan, Firma Gulf-Tech Automation
- Akos Pocik, AWAG - Anlagenbau & Wartungs GmbH

Graduates of Master Expert exam
- Alexander Vivas Stadler, AVISTAR
- Gerhard Reithmaier
- Frank Meier, Frank Meier EDV Beratung
- Abdurrahman Jaber, Firma Jabertools
- Sascha Borm, Firma Purem GmbH
- Jean-Louis Mannca, Raffael Manca e.K.
- Tim Becker, Jabertools & Robotics
- Mark Donauer, Purem GmbH
- Safiye Feicht, YASKAWA Europe GmbH
- Aliyar Gulam, YASKAWA Europe GmbH
- Ismail Jaber, Jabertools & Robotics
- Marvin Jaßmeier, YASKAWA Europe GmbH
- Jean Louis Manca, Raffael Manca e.K.
- Markus Pethan, SKA SPS-Technik GmbH
- Dragi Petrovic, YASKAWA Europe GmbH

Graduates of Certified Trainer exam
- Andreas Schramm, AS Robot
- Frank Meier, Frank Meier EDV Beratung
- Sascha Born, Purem GmbH
- Mark Donauer, Purem GmbH

Certified Service Provider
- Andreas Schramm, AS Robot
- Alexander Vivas Stadler, AVISTAR
- Frank Meier, Frank Meier EDV Beratung
- Abdurrahman Jaber, Fa. Jabertools
- Alex Braun, BIS Braun Industrie Service

Certified Training Partner
- WIFI Linz, Upper Austria